**Given**
Bond strengths of CC(C)(C)COc1ccccc1, computed (isolated molecules, 298.15 K, ±0.5 kcal/mol):

bond,radicals formed,bond dissociation enthalpy (kcal/mol)
C-O,[CH2]C(C)(C)C + [O]c1ccccc1,68.6
C-C,C[C](C)C + [CH2]Oc1ccccc1,86.2
C-C,[CH3] + C[C](C)COc1ccccc1,88.7
C-H,CC(C)(C)[CH]Oc1ccccc1 + [H],97.0
C-O,CC(C)(C)C[O] + [c]1ccccc1,101.4
C-H,[CH2]C(C)(C)COc1ccccc1 + [H],102.6
C-H,CC(C)(C)COc1c[c]ccc1 + [H],112.3
C-H,CC(C)(C)COc1[c]cccc1 + [H],112.6
C-H,CC(C)(C)COc1cc[c]cc1 + [H],113.6

-----

## Bond dissociation enthalpies (computed, isolated molecules, 298.15 K, machine-learned potential, ±0.5 kcal/mol)

### NCc1ccc(Cc2ccccc2)nn1

bond: radicals formed | bond dissociation enthalpy (kcal/mol)
C-N: [NH2] + [CH2]c1ccc(Cc2ccccc2)nn1 | 75.6
C-C: [CH2]N + [c]1ccc(Cc2ccccc2)nn1 | 93.9
C-C: NCc1cc[c]nn1 + [CH2]c1ccccc1 | 89.2
C-C: [CH2]c1ccc(CN)nn1 + [c]1ccccc1 | 92.9
N-H: [NH]Cc1ccc(Cc2ccccc2)nn1 + [H] | 99.6
C-H: N[CH]c1ccc(Cc2ccccc2)nn1 + [H] | 81.2
C-H: NCc1[c]cc(Cc2ccccc2)nn1 + [H] | 110.9
C-H: NCc1c[c]c(Cc2ccccc2)nn1 + [H] | 110.9
C-H: NCc1ccc([CH]c2ccccc2)nn1 + [H] | 84.7
C-H: NCc1ccc(Cc2[c]cccc2)nn1 + [H] | 112.4
C-H: NCc1ccc(Cc2c[c]ccc2)nn1 + [H] | 112.5
C-H: NCc1ccc(Cc2cc[c]cc2)nn1 + [H] | 112.9

### NCc1ccc(Cl)nn1

C-N: [NH2] + [CH2]c1ccc(Cl)nn1 | 75.8
C-C: [CH2]N + Clc1cc[c]nn1 | 95.2
C-Cl: NCc1cc[c]nn1 + [Cl] | 92.9
N-H: [NH]Cc1ccc(Cl)nn1 + [H] | 99.8
C-H: N[CH]c1ccc(Cl)nn1 + [H] | 76.4
C-H: NCc1[c]cc(Cl)nn1 + [H] | 111.8
C-H: NCc1c[c]c(Cl)nn1 + [H] | 112.5

### NCc1ccc(F)nn1

C-N: [NH2] + [CH2]c1ccc(F)nn1 | 76.2
C-C: [CH2]N + Fc1cc[c]nn1 | 95.4
C-F: NCc1cc[c]nn1 + [F] | 125.5
N-H: [NH]Cc1ccc(F)nn1 + [H] | 99.9
C-H: N[CH]c1ccc(F)nn1 + [H] | 77.1
C-H: NCc1[c]cc(F)nn1 + [H] | 112.2
C-H: NCc1c[c]c(F)nn1 + [H] | 112.9

### NCc1ccc(N)nn1

C-N: [NH2] + [CH2]c1ccc(N)nn1 | 74.8
C-C: [CH2]N + Nc1cc[c]nn1 | 94.3
C-N: NCc1cc[c]nn1 + [NH2] | 105.7
N-H: [NH]Cc1ccc(N)nn1 + [H] | 99.7
C-H: N[CH]c1ccc(N)nn1 + [H] | 77.6
C-H: NCc1[c]cc(N)nn1 + [H] | 111.2
C-H: NCc1c[c]c(N)nn1 + [H] | 110.5
N-H: [NH]c1ccc(CN)nn1 + [H] | 95.3

### Nc1ccc(-c2ccccc2)nn1

C-N: [NH2] + [c]1ccc(-c2ccccc2)nn1 | 106.3
C-C: Nc1cc[c]nn1 + [c]1ccccc1 | 115.9
N-H: [NH]c1ccc(-c2ccccc2)nn1 + [H] | 94.4
C-H: Nc1[c]cc(-c2ccccc2)nn1 + [H] | 110.5
C-H: Nc1c[c]c(-c2ccccc2)nn1 + [H] | 109.9
C-H: Nc1ccc(-c2[c]cccc2)nn1 + [H] | 111.3
C-H: Nc1ccc(-c2c[c]ccc2)nn1 + [H] | 112.6
C-H: Nc1ccc(-c2cc[c]cc2)nn1 + [H] | 112.9

### Nc1ccc(Br)nn1

C-N: [NH2] + Brc1cc[c]nn1 | 106.9
C-Br: Nc1cc[c]nn1 + [Br] | 78.1
N-H: [NH]c1ccc(Br)nn1 + [H] | 96.2
C-H: Nc1[c]cc(Br)nn1 + [H] | 110.9
C-H: Nc1c[c]c(Br)nn1 + [H] | 112.6

### Nc1ccc(C(=O)O)nn1

C-N: [NH2] + O=C(O)c1cc[c]nn1 | 109.0
C-C: Nc1cc[c]nn1 + O=[C]O | 105.5
C-O: Nc1ccc([C]=O)nn1 + [OH] | 112.8
N-H: [NH]c1ccc(C(=O)O)nn1 + [H] | 98.8
C-H: Nc1[c]cc(C(=O)O)nn1 + [H] | 111.9
C-H: Nc1c[c]c(C(=O)O)nn1 + [H] | 114.6
O-H: Nc1ccc(C([O])=O)nn1 + [H] | 113.3

### Nc1ccc(C2CC2)nn1

C-N: [NH2] + [c]1ccc(C2CC2)nn1 | 105.5
C-C: Nc1cc[c]nn1 + [CH]1CC1 | 112.0
N-H: [NH]c1ccc(C2CC2)nn1 + [H] | 94.1
C-H: Nc1[c]cc(C2CC2)nn1 + [H] | 110.5
C-H: Nc1c[c]c(C2CC2)nn1 + [H] | 111.1
C-H: Nc1ccc([C]2CC2)nn1 + [H] | 100.7
C-H: Nc1ccc(C2[CH]C2)nn1 + [H] | 108.7

**Exercise**
Repeat everything further up word for word.

**Solution**
Bond strengths of CC(C)(C)COc1ccccc1, computed (isolated molecules, 298.15 K, ±0.5 kcal/mol):

bond,radicals formed,bond dissociation enthalpy (kcal/mol)
C-O,[CH2]C(C)(C)C + [O]c1ccccc1,68.6
C-C,C[C](C)C + [CH2]Oc1ccccc1,86.2
C-C,[CH3] + C[C](C)COc1ccccc1,88.7
C-H,CC(C)(C)[CH]Oc1ccccc1 + [H],97.0
C-O,CC(C)(C)C[O] + [c]1ccccc1,101.4
C-H,[CH2]C(C)(C)COc1ccccc1 + [H],102.6
C-H,CC(C)(C)COc1c[c]ccc1 + [H],112.3
C-H,CC(C)(C)COc1[c]cccc1 + [H],112.6
C-H,CC(C)(C)COc1cc[c]cc1 + [H],113.6

-----

## Bond dissociation enthalpies (computed, isolated molecules, 298.15 K, machine-learned potential, ±0.5 kcal/mol)

### NCc1ccc(Cc2ccccc2)nn1

bond: radicals formed | bond dissociation enthalpy (kcal/mol)
C-N: [NH2] + [CH2]c1ccc(Cc2ccccc2)nn1 | 75.6
C-C: [CH2]N + [c]1ccc(Cc2ccccc2)nn1 | 93.9
C-C: NCc1cc[c]nn1 + [CH2]c1ccccc1 | 89.2
C-C: [CH2]c1ccc(CN)nn1 + [c]1ccccc1 | 92.9
N-H: [NH]Cc1ccc(Cc2ccccc2)nn1 + [H] | 99.6
C-H: N[CH]c1ccc(Cc2ccccc2)nn1 + [H] | 81.2
C-H: NCc1[c]cc(Cc2ccccc2)nn1 + [H] | 110.9
C-H: NCc1c[c]c(Cc2ccccc2)nn1 + [H] | 110.9
C-H: NCc1ccc([CH]c2ccccc2)nn1 + [H] | 84.7
C-H: NCc1ccc(Cc2[c]cccc2)nn1 + [H] | 112.4
C-H: NCc1ccc(Cc2c[c]ccc2)nn1 + [H] | 112.5
C-H: NCc1ccc(Cc2cc[c]cc2)nn1 + [H] | 112.9

### NCc1ccc(Cl)nn1

C-N: [NH2] + [CH2]c1ccc(Cl)nn1 | 75.8
C-C: [CH2]N + Clc1cc[c]nn1 | 95.2
C-Cl: NCc1cc[c]nn1 + [Cl] | 92.9
N-H: [NH]Cc1ccc(Cl)nn1 + [H] | 99.8
C-H: N[CH]c1ccc(Cl)nn1 + [H] | 76.4
C-H: NCc1[c]cc(Cl)nn1 + [H] | 111.8
C-H: NCc1c[c]c(Cl)nn1 + [H] | 112.5

### NCc1ccc(F)nn1

C-N: [NH2] + [CH2]c1ccc(F)nn1 | 76.2
C-C: [CH2]N + Fc1cc[c]nn1 | 95.4
C-F: NCc1cc[c]nn1 + [F] | 125.5
N-H: [NH]Cc1ccc(F)nn1 + [H] | 99.9
C-H: N[CH]c1ccc(F)nn1 + [H] | 77.1
C-H: NCc1[c]cc(F)nn1 + [H] | 112.2
C-H: NCc1c[c]c(F)nn1 + [H] | 112.9

### NCc1ccc(N)nn1

C-N: [NH2] + [CH2]c1ccc(N)nn1 | 74.8
C-C: [CH2]N + Nc1cc[c]nn1 | 94.3
C-N: NCc1cc[c]nn1 + [NH2] | 105.7
N-H: [NH]Cc1ccc(N)nn1 + [H] | 99.7
C-H: N[CH]c1ccc(N)nn1 + [H] | 77.6
C-H: NCc1[c]cc(N)nn1 + [H] | 111.2
C-H: NCc1c[c]c(N)nn1 + [H] | 110.5
N-H: [NH]c1ccc(CN)nn1 + [H] | 95.3

### Nc1ccc(-c2ccccc2)nn1

C-N: [NH2] + [c]1ccc(-c2ccccc2)nn1 | 106.3
C-C: Nc1cc[c]nn1 + [c]1ccccc1 | 115.9
N-H: [NH]c1ccc(-c2ccccc2)nn1 + [H] | 94.4
C-H: Nc1[c]cc(-c2ccccc2)nn1 + [H] | 110.5
C-H: Nc1c[c]c(-c2ccccc2)nn1 + [H] | 109.9
C-H: Nc1ccc(-c2[c]cccc2)nn1 + [H] | 111.3
C-H: Nc1ccc(-c2c[c]ccc2)nn1 + [H] | 112.6
C-H: Nc1ccc(-c2cc[c]cc2)nn1 + [H] | 112.9

### Nc1ccc(Br)nn1

C-N: [NH2] + Brc1cc[c]nn1 | 106.9
C-Br: Nc1cc[c]nn1 + [Br] | 78.1
N-H: [NH]c1ccc(Br)nn1 + [H] | 96.2
C-H: Nc1[c]cc(Br)nn1 + [H] | 110.9
C-H: Nc1c[c]c(Br)nn1 + [H] | 112.6

### Nc1ccc(C(=O)O)nn1

C-N: [NH2] + O=C(O)c1cc[c]nn1 | 109.0
C-C: Nc1cc[c]nn1 + O=[C]O | 105.5
C-O: Nc1ccc([C]=O)nn1 + [OH] | 112.8
N-H: [NH]c1ccc(C(=O)O)nn1 + [H] | 98.8
C-H: Nc1[c]cc(C(=O)O)nn1 + [H] | 111.9
C-H: Nc1c[c]c(C(=O)O)nn1 + [H] | 114.6
O-H: Nc1ccc(C([O])=O)nn1 + [H] | 113.3

### Nc1ccc(C2CC2)nn1

C-N: [NH2] + [c]1ccc(C2CC2)nn1 | 105.5
C-C: Nc1cc[c]nn1 + [CH]1CC1 | 112.0
N-H: [NH]c1ccc(C2CC2)nn1 + [H] | 94.1
C-H: Nc1[c]cc(C2CC2)nn1 + [H] | 110.5
C-H: Nc1c[c]c(C2CC2)nn1 + [H] | 111.1
C-H: Nc1ccc([C]2CC2)nn1 + [H] | 100.7
C-H: Nc1ccc(C2[CH]C2)nn1 + [H] | 108.7

Persians were an ancient people living in western Asia. They founded the Achaemenid Empire, one of the bigger empire of the ancient world.
What country did they live in?

The Persian Empire started in the south of what is now Iran. It grew through military conquest to cover a huge region that roughly encompasses today's Iran, Iraq, Armenia, Afghanistan, Turkey, Bulgaria, many parts of Greece, Egypt, Syria, much of what is now Pakistan, Jordan, Israel, the West Bank, the Gaza Strip, Lebanon, Caucasia, Central Asia, Libya, and northern parts of Arabia. The empire eventually became the largest empire of the ancient world.
Persepolis was the ceremonial capital of Persia, the ruins of which is remaining today. Susa and Pasargadas were capital cities at different times in Persian history. They were all in what is now Iran. Another capital was Sardis, an ancient city in what is now south west of Turkey.
What did they eat in Persia?
Persians were mostly eating meat and bread. Their main meal was simple, but they had many snacks or confectioneries. The bread was made from wheat or barley. Lamb and goat were the primary meats eaten by Persians. Persians did not eat beef! They were also consuming herbs and spices, and ate stews made from meat and fruit with herbs.
Apricots, artichokes, eggplants, lemons, lime, oranges, pistachios, spinach, saffron and tarragon all came to Europe through Persia. Other condiments and spices such as cinnamon, cardamom, cloves, coriander, dill, nutmeg, paprika, pomegranates, saffron, sumac, turmeric, as well as orange-flower water and rose water were used in Persian food.
- Kebab, an ancient dish still eaten today
- Pomegranate
- Pistachios
What did their buildings look like?
The ruins of one of their capitals, Persepolis, is remained today. It was made of huge stones connected by metal clamps, and covered by wooden roofs. The roofs was supported with tall columns made of stones or high-quality wood. Their buildings were grand and were created by skillful workers from all over the empire, such as Egypt and Babylon. They also decorated the walls of their palaces with lions, bulls, flowers, as well as beliefs of people from various nations of the empire. Later, Persians created buildings using mudbricks, with huge domes and barrel-vaulted chambers.
Persian tombs were carved into mountains.
- Persepolis
- Ruins of Persepolis
- Tomb of Cyrus the Great
- Naqsh-e Rostam, carved into a mountain
What did they wear?

The Persian king wore a robe of honor that was a large piece of fabric that was draped around him. For the king and other aristocracy, their clothes were often decorated with golden clothing ornaments. Some of these are in the form of roundels, while others are gold plaques with loops or rings on the back so they can be sewn onto the cloth. Rich people also liked to wear gold jewellery such as bracelets with animal head carvings.
Common people wore coats and pants made out of leather. Men's coats reached from their shoulders down to their knees and were fastened with a girdle. Their sleeves were somewhat tight and went down to their wrists.
Originally woman's clothing was quite similar to men's clothing but as time went their style changed. Initially their clothes were short and tight but when the style changed their clothes were made longer, more voluminous and were made out of softer materials.
Persian shoes were usually were pieces on plants that were wrapped around their feet and were tied up on the top. These would have look similar to moccasins. Persians also wore red clothes to show respect to their husbands
What did their writing look like?

Old Persian was written from left to right in Old Persian cuneiform script. Old Persian cuneiform script was supposedly invented by King Darius I, one of ancient Persia's famous kings. There were 36 letters in their alphabet, although some of them essentially represented different syllables. For example, they had one symbol for "ka" and another symbol for "ku". They used these symbols even though they also had symbols that represented "a" and "u".
Persians used to write administrative documents in Aramaic and Babylonian. Aramaic script was an early Semitic script. Babylonian was written in cuneiform.
What did they believe?
The Persian civilization spawned three major religions: Zoroastrianism, Mithraism, and Manichaeanism.
Zoroastrianism is one of the oldest religions of the world. Its prophet was Zoroaster, who lived around 18th century BC (although some believe as recent as 6th century BC). He rejected the old gods and introduced that a single wise god, Ahura Mazda, ruled the world. However, Ahura Mazda was often in battle with Ahriman (or Angra Mainyu), who was the prince of evil, lies, and destruction. On Earth, each person had to choose which side to support. It said that Ahura Mazda would conquer over the forces of evil, Ahriman, at the end. On that day, all the people would be judged for their actions. Those who did good would enter paradise. Those who did evil would be condemned to eternal suffering.
Zoroaster's teaching were later written in a book, the Avesta.
Are some of them famous even today?

Perhaps the most famous Persian of all time is Cyrus the Great who founded the Persian Empire. He is known not simply because of his military accomplishments, but his leadership, and his treatment of his people, who used to call him "the Father". He respected the religions of the lands he conquered, and treated people equally. For example, after conquering Babylon, he freed the Jewish people who were captivated there, and helped them to return to Jerusalem and rebuild their temple, and therefore he is praised in the Bible.
Other famous Persian kings were Cambyses and Darius the Great, who according to himself, "fought 9 battles and took prisoners 9 kings" in one year, almost re-conquering the whole empire which was in chaos.
What is left of them today?
Persians are one of the few ancient civilizations who have made significant contributions to humanity from prehistoric times by their Persian empire all the way through to the modern day in their country Iran. Many Persians are now Muslims, although there are Jews, Christians, and Zoroastrians still living and practising their religion in Iran.
Achaemenid Persians were the first to divide their land into smaller states or provinces (called "satraps") and appointing a governor for each of them, who were under command of the king. They also created a postal system, a road system, a professional army, and chose an official language for communication throughout their empire. All of these were adopted in later empires and eventually remains in modern countries today.